                                                                        client.eye = locate(usr.x+1,usr.y,usr.z)
client.eye = locate(usr.x+1,usr.y+1,usr.z)
client.eye = locate(usr.x,usr.y+1,usr.z)
client.eye = locate(usr.x-1,usr.y+1,usr.z)
client.eye = locate(usr.x-1,usr.y,usr.z)
client.eye = locate(usr.x,usr.y,usr.z)
sight = 1

Problem description: Screen doesn't move, and user doesn't go blind o.o
I really can't see what's wrong about this :/

What are you trying to do, bud?
In response to CaptFalcon33035
Euh.. Give a screen-shake effect like used in Dragonball Live 2 o.o

It's a proc, I tryed changing it all to "src", but it didn't work n'either.
I can't really say what is wrong with it, because I have no idea how this is getting called. All I know is that you're setting sight wrong. Sight has settings you use with bit flags, so you use the | operator to turn on the BLIND bit.

Here's an example on how to "shake" your screen randomly. If you don't want it random, though, you can use your original system. Make sure you use src, though.

var/list/L = orange(src, 1)
var/num = 5 // number of times to shake
for(var/i = 1 to num)
client.eye = pick(L)
sleep(3) // change this to whatever delay you want
client.eye = src // return the eye to the mob
src.sight |= BLIND // turn on the BLIND bit flag

'''
# Computed length of the C=O bond by substituent (isolated molecules)

| substituent | molecule | length of the C=O bond (Å) |
| --- | --- | --- |
| ethynyl | C#CCC(=O)CS | 1.207 |
| formyl | O=CCC(=O)CS | 1.208 |
| bromo | O=C(CS)CBr | 1.209 |
| acetyl | CC(=O)CC(=O)CS | 1.210 |
| mercapto | O=C(CS)CS | 1.211 |
| ethyl | CCCC(=O)CS | 1.211 |
| isopropyl | CC(C)CC(=O)CS | 1.211 |
| tert-butyl | CC(C)(C)CC(=O)CS | 1.211 |

| substituent | molecule | length of the C=O bond (Å) |
| --- | --- | --- |
| cyano | N#CCC(=O)Nc1ccccc1 | 1.213 |
| trifluoromethyl | O=C(CC(F)(F)F)Nc1ccccc1 | 1.214 |
| vinyl | C=CCC(=O)Nc1ccccc1 | 1.215 |
| methoxycarbonyl | COC(=O)CC(=O)Nc1ccccc1 | 1.216 |
| ethyl | CCCC(=O)Nc1ccccc1 | 1.216 |
| cyclopropyl | O=C(CC1CC1)Nc1ccccc1 | 1.216 |
| isopropyl | CC(C)CC(=O)Nc1ccccc1 | 1.217 |
| acetamido | CC(=O)NCC(=O)Nc1ccccc1 | 1.218 |

| substituent | molecule | length of the C=O bond (Å) |
| --- | --- | --- |
| acetoxy | CC(=O)OCC(=O)OCBr | 1.194 |
| cyano | N#CCC(=O)OCBr | 1.196 |
| carboxy | O=C(O)CC(=O)OCBr | 1.196 |
| mercapto | O=C(CS)OCBr | 1.197 |
| ethynyl | C#CCC(=O)OCBr | 1.197 |
| methoxymethyl | COCCC(=O)OCBr | 1.198 |
| phenyl | O=C(Cc1ccccc1)OCBr | 1.199 |
| tert-butyl | CC(C)(C)CC(=O)OCBr | 1.200 |
'''
Back to the piece.

If you want to unblind the person, use the bitwise AND and complement operator.

src.sight &= ~BLIND

~~> Dragon Lord
In response to Unknown Person
Ty dragon, I've read about the sight var in the F1 help menu thingy, but I was practically sure that you could also use 1 / 0... Guess not then.
In response to Mysame
runtime error: Cannot modify null.eye.
proc name: effect (/mob/proc/effect)
source file:,559
usr: Mysame (/mob)
src: Vegeta (/mob/monsters/Vegeta)
call stack:
Vegeta (/mob/monsters/Vegeta): effect()
Vegeta (/mob/monsters/Vegeta): SSJ()
Vegeta (/mob/monsters/Vegeta): Die(Vegeta (/mob/monsters/Vegeta))
Vegeta (/mob/monsters/Vegeta): KO()
Mysame (/mob): Attack(Vegeta (/mob/monsters/Vegeta))

Vegeta = mob I killed to get enraged o.o
This could also be caused that a monster vegeta was transforming -.- (Gotta fix this.. Lots of runtime errors with NPC's trying to transform :/ )
In response to Mysame
You must've used 'src' somewhere in your code where you shouldn't have, or in the eye procedure thing you have, you may have not checked for the client. eye is a client.variable, and you are bound to get runtimes if you try to use an NPC's eye variable that doesn't even exist.
In response to CaptFalcon33035
I've fixed the runtime, but the screen still won't "shake".. :/

Tried switching usr/src everywhere in the proc
In response to Mysame
How can you tell if the screen is shaking or not? You're blinded.
In response to CaptFalcon33035
You're not actually, I removed that :/
In response to Mysame
Try something like this.
var/shake=10 //number of times to move
var/turf/T=locate(/turf/) in orange(r)
while(last==T) {T=locate(/turf/) in orange(2);sleep()}

To make up for the time that the while proc may take, we make it shake 10 times only sleeping when the proc is stressed. you may need to make a loop through the turfs around you and then take out the last turf if this doesn't work or takes too long. I think that there is a good chance that this proc will pick the same turf over and over, so I added the random argument in orange(), reguardless of it it may help.